"How was school, honey?"
She tries to make the kids' favorite meals on their first day of school, but when she asked Iomedae's favorite meal the girl first stared at her blankly and then after some extended clarifications proposed that they could roast a pig, and she can't actually roast a pig, so dinner is pork chops, and potatoes, and salad from the farmer's market. Iomedae is not a picky eater.
Unrelated to the article above, a table of results:
<<<
## Crystal structure (computed, from a machine-learned potential, ±1.2 kcal/mol per atom)

### K3Zr
Space group Pm-3m (No. 221), 4 atoms in the conventional cell
Cell: a = 5.829 Å
K ×3 at 0.5000 0.0000 0.0000
Zr ×1 at 0.5000 0.5000 0.5000
Volume 198.1 Å³ per formula unit, formation energy 99 kcal/mol

* * *

## Crystal structures (computed, ±0.07 eV per atom)

Tb2Ni2Al
Space group Immm (No. 71), 10 atoms in the conventional cell
Cell: a = 4.152 Å, b = 5.383 Å, c = 8.401 Å
Tb ×4 at 0.5000 0.0000 0.2016; neighbours 6 Ni at 2.88–2.96 Å, 4 Al at 3.18–3.25 Å, 7 Tb at 3.39–4.15 Å
Al ×2 at 0.5000 0.5000 0.0000; neighbours 4 Ni at 2.52 Å, 8 Tb at 3.18–3.25 Å
Ni ×4 at 0.5000 0.2641 0.5000; neighbours 2 Al at 2.52 Å, 2 Ni at 2.54–2.84 Å, 6 Tb at 2.88–2.96 Å
Volume 93.9 Å³ per formula unit, formation energy -2.64 eV per formula unit

TbNiAl2
Space group Cmcm (No. 63), 16 atoms in the conventional cell
Cell: a = 4.050 Å, b = 10.157 Å, c = 6.863 Å
Tb ×4 at 0.5000 0.0613 0.2500; neighbours 5 Ni at 2.81–3.77 Å, 10 Al at 3.07–3.29 Å, 4 Tb at 3.65–4.05 Å
Al ×8 at 0.5000 0.3431 0.4454; neighbours 3 Ni at 2.46–2.50 Å, 3 Al at 2.68–2.87 Å, 5 Tb at 3.07–3.29 Å
Ni ×4 at 0.0000 0.2842 0.2500; neighbours 6 Al at 2.46–2.50 Å, 5 Tb at 2.81–3.77 Å
Volume 70.6 Å³ per formula unit, formation energy -2.62 eV per formula unit

TbNiAl
Space group P-62m (No. 189), 9 atoms in the conventional cell
Cell: a = 7.020 Å, c = 3.811 Å
Tb ×3 at 0.5819 0.0000 0.5000; neighbours 5 Ni at 2.84–2.94 Å, 6 Al at 3.09–3.18 Å, 6 Tb at 3.65–3.81 Å
Al ×3 at 0.2355 0.0000 0.0000; neighbours 4 Ni at 2.52–2.75 Å, 2 Al at 2.86 Å, 6 Tb at 3.09–3.18 Å
Ni ×1 at 0.0000 0.0000 0.5000; neighbours 6 Al at 2.52 Å, 3 Tb at 2.94 Å
Ni ×2 at 0.3333 0.6667 0.0000; neighbours 3 Al at 2.75 Å, 6 Tb at 2.84 Å
Volume 54.2 Å³ per formula unit, formation energy -1.81 eV per formula unit
Same arrangement of atoms: EuPdIn, PrAuCd, MgTmAu, CeRhSn

TbNiAl
Space group Amm2 (No. 38), 24 atoms in the conventional cell
Cell: a = 8.457 Å, b = 5.387 Å, c = 9.222 Å
Tb ×4 at 0.2046 0.0000 0.6667; neighbours 5 Ni at 2.94–3.20 Å, 7 Al at 3.12–3.20 Å, 4 Tb at 3.25–3.46 Å
Tb ×4 at 0.3235 0.0000 0.3312; neighbours 4 Tb at 2.99–3.25 Å, 7 Ni at 3.04–3.13 Å, 5 Al at 3.07–3.17 Å
Al ×4 at 0.2612 0.0000 0.0036; neighbours 4 Ni at 2.54–2.67 Å, 2 Al at 2.73 Å, 6 Tb at 3.07–3.17 Å
Al ×4 at 0.0000 0.2456 0.4132; neighbours 2 Ni at 2.63–2.71 Å, 4 Al at 2.65–2.74 Å, 6 Tb at 3.13–3.20 Å
Ni ×2 at 0.0000 0.0000 0.1668; neighbours 6 Al at 2.63–2.71 Å, 6 Tb at 3.13–3.20 Å
Ni ×4 at 0.5000 0.7509 0.5842; neighbours 2 Al at 2.54 Å, 4 Ni at 2.66–2.70 Å, 6 Tb at 2.94–3.08 Å
Ni ×2 at 0.5000 0.0000 0.8356; neighbours 2 Al at 2.55 Å, 4 Ni at 2.66–2.68 Å, 6 Tb at 2.94–3.08 Å
Volume 52.5 Å³ per formula unit, formation energy -1.58 eV per formula unit

TbNiAl4
Space group Cmcm (No. 63), 24 atoms in the conventional cell
Cell: a = 4.053 Å, b = 15.425 Å, c = 6.537 Å
Tb ×4 at 0.5000 0.1167 0.2500; neighbours 13 Al at 2.98–3.33 Å, 4 Ni at 3.17–3.67 Å, 2 Tb at 4.05 Å
Al ×8 at 0.0000 0.1890 0.5518; neighbours 3 Ni at 2.37–2.47 Å, 6 Al at 2.59–2.97 Å, 3 Tb at 3.04–3.26 Å
Al ×4 at 0.5000 0.5000 0.0000; neighbours 6 Al at 2.86–2.93 Å, 4 Tb at 3.17 Å
Al ×4 at 0.5000 0.0764 0.7500; neighbours 1 Ni at 2.30 Å, 8 Al at 2.86–2.97 Å, 3 Tb at 2.98–3.33 Å
Ni ×4 at 0.0000 0.2746 0.2500; neighbours 7 Al at 2.30–2.47 Å, 4 Tb at 3.17–3.67 Å
Volume 102.2 Å³ per formula unit, formation energy -3.51 eV per formula unit

TcNiAl2
>>>
(The girl is in fact clinically obese. The doctor suggested they talk with her about cutting back on junk food, but the social worker said that was a bad idea, with a kid new to care - don't restrict her food access at all, just get her more exercise. So Jenny signed her up for swim lessons at the YMCA and for track and field at school. Iomedae balked at the swimming lessons on the grounds that swimsuits were immodest, and they do actually make hijabi wetsuit things but apparently not in her size. Hopefully track and field she'll actually enjoy.)
"Hey! Iomedae's here, and I think she was planning to volunteer, but she also wants to check out the rest of the event! What hours do you need her most?"
"Hi! I don't think we'd properly met yet? I'm Raoulin, it's lovely to meet you, I'd heard Iomedae is coming to volunteer. We actually have tons of volunteers so, Iomedae, why don't you take a look at the schedule and let me know any classes you'd want to go to and we'll work around those?"
He fishes out a folded A4 schedule from his pocket and offers it to Iomedae.
...she just said that in English though. She very much just said that in English. She's reportedly been having conversations in English for quite a while, though Lucy said her vocabulary is surprisingly bad...
"Iomedae didn't get the chance to go to school until a couple weeks ago," says Jenny. "She's working really hard to catch up! So Iomedae, it says -" and she'll read her the whole schedule.
She will listen attentively and is obviously not looking at the sheet even though Jenny is pointing to words as she says them. "I want do swords and archery, ma'am."
"You should try out one of the crafts, too, those look fun! Look, they have one that's about spinning wool, maybe we can check that one out together?"
She can't read.
Well that makes sense of why she never got the note, though now Raoulin is absolutely baffled as to why she was carting a bag full of school textbooks around in the first place, or why she was in school for that matter. Probably some sort of legal requirement but...
...it's also horrifying as soon as he thinks about it, because if she really did escape some sort of abusive cult and lacks even the ability to Google things or read the newspaper or understand a map... no wonder she's struggling with culturally assimilating, she's helpless.
He blinks away the emotional reaction that he shouldn't be having noticeably, and speaks quietly and gently.
"You can't do swords here because you need to be authorised, which has to wait until your birthday. But you can absolutely do archery. And that's the only thing you need parental supervision for - you can go to classes on your own, so it's fine if you want to go to heraldry or calligraphy while your mom does spinning. Volunteer whenever works for you - just make sure you're back here at the end of the day after court, because we'll let you pick through the stuff that doesn't get bought... all those words make sense?"
She caught very few of those words. "I understand no swords sir."
Trying to give Iomedae long explanations of things is very well meaning but it doesn't actually work because she gets confused a sentence in. Jenny keeps smiling. "It sounds like we can go to archery, and then walk around and see what else you want to try, and then come back here at 1 to volunteer."
...she doesn't understand why she can't have swords, does she? She just thinks she's being excluded because she's weird or because she talked about religion too much or she isn't good enough. His heart breaks a little bit.
He will try to sit down with her later and explain to her - no, better, he'll tell Lucy to sit down and talk to her about how frustrated Lucy was when she was fifteen and desperately wanted to be hitting adults with sticks. None of his own kids were anywhere near that desperate to fight.
But Jenny is hovering, and he still wants to figure out a way to help this kid, which means not antagonising Jenny.
"...that sounds fine. We want you to enjoy yourself, okay, Iomedae? We all want you to have a really good day. So just ask, if you need help."
There is a part of him that very much wants to be his ordinary self, who would do something like... wink, and conspiratorially stage-whisper that he is able to help with many things, such as providing chocolate from his secret stash behind the counter.
There is a part of him, mostly the dad part, which just wants to hug her and ask who he has to stab to make everything okay.
And there is one very small part of him that still has to track the possibility that she's possessed or inhuman or under the effect of some kind of strange magic. And has to track whether they're going to need to edit Jenny's memory when all is sad and done. He really can't put a foot wrong here.
Damn it, Nicole would be better at this than him. Where's his squire when he needs her?
He sighs. He has no idea what to say. Maybe... "You see this?" and he picks up the dangling end of his white belt and shows Iomedae the colour. "Anyone you see in a white belt, we're all knights. You can ask any of us for help because we all made a promise to help anyone who needs it. Okay?"
"I am a foster child, sir." Just in case he missed that; it might make him less likely to want to help her or he might see it as a situation that someone would want help with.
"Well, I can't say I know anything about how hard that has to be. I've never been a foster child. I probably can't help with most of it, but I want this to be a safe place for you, and I want you to let us know if there's anything we can do to make your day better, kay?"
"You know that's not because of anything you did wrong, right, Iomedae? You have to wait until you're sixteen, but that won't be forever. If you spend some time watching the tournament today, I bet you'll learn a lot from watching great fighters and you'll be even more ready for when you can enter."
She does not know what sixteen is or how to 'wait' and thereby bring it about, but Jenny is right that she is being rude. "Yes, sir."
Raoulin has a few secondhand knives in nice leather sheaths available for sale. He kind of wants to give her a knife. ...He is absolutely not going to give her a knife, that is a bad idea which just feels like a good idea because it was always a good idea to give knives to people like Lucy and Nicole.
"Go have fun at the archery range. We'll be here all day." Once Nicole shows up he can update her about the whole Iomedae-cannot-read situation.